15 May 2015

Employment Law Bulletin: May 2015


A general election; a job application of epic proportions.

The last few weeks have been a masterclass in what makes the ideal (and non-ideal) candidate. Ability, affability, reliability, credibility, enthusiasm, clarity, confidence, demeanour. These qualities all count towards our decision as to who fits the bill. And the extent to which they’ve been demonstrated by each party leader has been for us, as recruiters, to judge.

What a responsibility. One that brings home just how important it is that your own systems of selection, for your own businesses, are right.

Just as public minds have been opened, changed and made up by the varying policies, promises and performances of our politicians, organisations benefit from a well-oiled recruitment process. One that’s fair and doesn’t pre-judge. One that’s clear about what is needed and finds it via an open, rigorous process.

If you would like assistance with recruitment or any other HR support for your own businesses, we will be delighted to help.

Collective redundancy
USDAW v Woolworths

Remember the Woolworths and Ethel Austin case? It’s been weaving its way through the courts for some time and now, finally, we have the European Court of Justice’s (ECJ) decision.

The issue was to do with collective redundancy consultations. Employers must carry these out where they are proposing 20 or more redundancies at any establishment within a 90-day period. It’s quite onerous, involving at least 30 days’ consultation with recognised unions or – where you don’t recognise a union – at least 30 days’ consultation with employee representatives specifically elected for that purpose.

But what does “establishment” mean? Does it mean the store in which the workers are employed to work? Or do all of a business’s stores count as one establishment?

The Employment Appeal Tribunal had decided the latter. That meant that if an employer proposed 20 or more redundancies across its entire operation within 90 days then individuals involved would be entitled to be consulted collectively. That state of play didn’t go down well and so the ECJ’s decision to reverse the situation will be welcomed by employers.

The position is quite clear now, after two years of uncertainty. “Establishment” means the place where the workers are assigned to work. This will normally (but not always) mean each office/shop/factory/site – so collective consultation obligations only kick in when you are proposing to dismiss 20 or more people in a particular office/shop/factory/site.

More importantly, collective consultation obligations won’t apply where you will be dismissing fewer than 20 employees in one place, even though you may be dismissing more than 20 in total across your business – provided each establishment is considered to be separate. It means that employers with lots of small branches or bases may be more easily able to reduce staff numbers by avoiding lengthy consultations and associated costs.

For now, it’s back to the Court of Appeal for Woolworths and Ethel Austin to tie up some of the specific case issues.

Warnings issued in bad faith
Way v Spectrum Property Care

Warnings at work are a bit like stepping stones, each taking the employee a little closer to dismissal. But where it’s alleged that a warning should not have been issued, is the employer still entitled to rely on it in later disciplinary proceedings?

Mr Way was an Electrical Contracts Manager for Spectrum. He was on a final written warning and went on to be dismissed for unrelated misconduct. The company took account of the final written warning in reaching its decision to dismiss.

Mr Way had alleged bad faith on the part of the line manager who had issued the warning. The employment tribunal didn’t hear evidence about this at his unfair dismissal hearing; the dismissal was fair, the tribunal said. The Employment Appeal Tribunal held that, while Mr Way had done enough to raise a case of bad faith and the tribunal should have looked into this, it made no difference to the outcome.

But the Court of Appeal has sent the case back to a new tribunal. It will decide if the earlier warning was issued in good faith. If it wasn’t, it would have been unreasonable to rely on it when deciding if there was sufficient reason to dismiss Mr Way. And the fairness of the dismissal hinges on that.

The article is interrupted here by calculated results:
~~~
Polymorphs of SrCa7Mn7TiO22 (computed, ±20 kJ/mol)

A) P1, 433.2 Å³ per formula unit, relative energy 0.0 kJ/mol
   Sr: 8 to 11 O at 2.40–3.21 Å
   Ca: 7 to 12 O at 2.24–3.14 Å
   Ti: 4 to 6 O at 1.76–2.44 Å
   Mn: 4 to 6 O at 1.79–2.12 Å
   O: 0 to 2 Mn at 1.79–2.12 Å, 1 to 4 Ca at 2.24–3.14 Å, 0 to 3 Sr at 2.40–3.21 Å, 0 to 2 Ti at 1.76–2.44 Å
B) P1, 427.5 Å³ per formula unit, relative energy 27.3 kJ/mol
   Sr: 10 O at 2.41–2.99 Å
   Ca: 8 to 12 O at 2.29–3.14 Å
   Ti: 5 O at 1.73–1.95 Å
   Mn: 5 to 6 O at 1.88–1.98 Å
   O: 0 to 1 Ti at 1.73–1.95 Å, 1 to 2 Mn at 1.88–1.98 Å, 2 to 4 Ca at 2.29–3.14 Å, 0 to 1 Sr at 2.41–2.99 Å


Polymorphs of SrCa7Mn6Ti2O24 (±6 kcal/mol)

A) P1, 421.7 Å³ per formula unit, relative energy 0.0 kcal/mol
   Sr: 12 O at 2.40–3.12 Å
   Ca: 10 to 12 O at 2.31–3.15 Å
   Ti: 6 O at 1.91–1.97 Å
   Mn: 6 O at 1.85–1.94 Å
   O: 0 to 2 Ti at 1.91–1.97 Å, 1 to 4 Ca at 2.31–3.15 Å, 0 to 3 Sr at 2.40–3.12 Å, 0 to 2 Mn at 1.85–1.94 Å

B) P1, 421.8 Å³ per formula unit, relative energy 0.7 kcal/mol
   Sr: 12 O at 2.42–3.13 Å
   Ca: 10 to 12 O at 2.31–3.14 Å
   Ti: 6 O at 1.90–1.96 Å
   Mn: 6 O at 1.86–1.93 Å
   O: 0 to 2 Mn at 1.86–1.93 Å, 0 to 2 Ti at 1.90–1.96 Å, 2 to 4 Ca at 2.31–3.14 Å, 0 to 1 Sr at 2.42–3.13 Å


Polymorphs of Sr3Ti2N4 (±6 kJ/mol)

a) C2/c, 144.6 Å³ per formula unit, energy above the lowest 47.1 kJ/mol
   Sr: 6 N at 2.69–2.98 Å
   Sr: 6 N at 2.67–2.76 Å
   Ti: 4 N at 1.96–2.11 Å, 1 Ti at 2.72 Å
   N: 2 Ti at 1.99–2.11 Å, 5 Sr at 2.75–2.98 Å
   N: 2 Ti at 1.96 Å, 4 Sr at 2.67–2.70 Å
b) Pnna, 150.8 Å³ per formula unit, energy above the lowest 0.0 kJ/mol
   Sr: 6 N at 2.61–3.36 Å
   Sr: 6 N at 2.73–2.98 Å
   Ti: 4 N at 1.95 Å, 2 Ti at 2.68 Å
   Ti: 4 N at 2.01–2.06 Å, 2 Ti at 2.68 Å
   N: 2 Ti at 1.95–2.01 Å, 5 Sr at 2.63–3.36 Å
   N: 2 Ti at 1.96–2.06 Å, 4 Sr at 2.61–2.84 Å


Crystal structures (±5 kJ/mol per atom)

SrMgTiO3
Space group Imm2 (No. 44), 12 atoms in the conventional cell
Cell: a = 3.243 Å, b = 4.119 Å, c = 10.957 Å
Sr ×2 at 0.5000 0.5000 0.6684; neighbours 8 O at 2.54–2.73 Å
Mg ×2 at 0.0000 0.0000 0.8553; neighbours 5 O at 2.04–2.06 Å
Ti ×2 at 0.5000 0.5000 0.9922; neighbours 5 O at 1.93–2.27 Å
O ×2 at 0.0000 0.0000 0.6684; neighbours 1 Ti at 1.93 Å, 1 Mg at 2.05 Å, 4 Sr at 2.62 Å
O ×2 at 0.0000 0.5000 0.8474; neighbours 2 Mg at 2.06 Å, 2 Ti at 2.27 Å, 2 Sr at 2.54 Å
O ×2 at 0.5000 0.0000 0.9684; neighbours 2 Mg at 2.04 Å, 2 Ti at 2.08 Å, 2 Sr at 2.73 Å
Volume 73.2 Å³ per formula unit, formation energy -1609 kJ/mol

---

BN
Space group P1 (No. 1), 100 atoms in the conventional cell
Cell: a = 9.809 Å, b = 10.222 Å, c = 10.695 Å, α = 91.90 °, β = 96.69 °, γ = 97.96 °
B: neighbours 1 to 4 N at 1.26–1.77 Å, 0 to 3 B at 1.64–2.00 Å
N: neighbours 0 to 4 B at 1.26–1.77 Å, 0 to 1 N at 1.10 Å
Volume 21.1 Å³ per formula unit, formation energy -105 kJ/mol

---

Zr3S2
Space group R32 (No. 155), 15 atoms in the conventional cell
Cell: a = 5.754 Å, c = 10.338 Å
Zr ×9 at 0.6720 0.0054 0.1667; neighbours 4 S at 2.58 Å
S ×6 at 0.3333 0.6667 0.3316; neighbours 6 Zr at 2.58 Å
Volume 98.8 Å³ per formula unit, formation energy -595 kJ/mol

---

LiCoH8C2O10
Space group Cc (No. 9), 88 atoms in the conventional cell
Cell: a = 7.947 Å, b = 6.368 Å, c = 14.562 Å, β = 101.22 °
Li ×4 at 0.0935 0.6536 0.4692; neighbours 5 O at 1.92–2.38 Å
Co ×4 at 0.0111 0.8650 0.2492; neighbours 6 O at 1.88–1.96 Å
H ×4 at 0.6864 0.4765 0.9385; neighbours 1 O at 0.97 Å
H ×4 at 0.6397 0.5420 0.5368; neighbours 1 O at 0.97 Å
~~~

So be clear about the significance of employees’ submissions on the motives behind warnings. Take any mention of bad faith seriously and be careful to not let it undermine the reasonableness of your disciplinary decisions. Ultimately, you have to disregard any past warning if, after investigation, you agree it was issued in bad faith.

Liability for psychiatric injury
Easton v B&Q

-- a data listing --
~~~
Relaxed crystal structures (calculated, from a machine-learned potential, ±1.2 kcal/mol per atom)

### MgNb4I4O8
Space group Pm (No. 6), 17 atoms in the conventional cell
Cell: a = 4.032 Å, b = 3.778 Å, c = 20.778 Å, β = 90.17 °
Mg ×1 at 0.4996 0.0000 0.4720; neighbours 5 O at 2.00–2.06 Å
Nb ×1 at 0.5637 0.5000 0.9339; neighbours 5 O at 1.76–2.27 Å, 2 I at 2.94 Å
Nb ×1 at 0.0013 0.0000 0.5729; neighbours 5 O at 2.02–2.21 Å, 2 I at 2.91 Å
Nb ×1 at 0.4363 0.0000 0.0655; neighbours 5 O at 1.76–2.27 Å, 2 I at 2.95 Å
Nb ×1 at 0.9989 0.5000 0.4281; neighbours 5 O at 2.02–2.19 Å, 2 I at 2.93 Å
I ×1 at 0.0025 0.5000 0.6793; neighbours 2 Nb at 2.91 Å
I ×1 at 0.9976 0.0000 0.3205; neighbours 2 Nb at 2.93 Å
I ×1 at 0.5024 0.5000 0.1737; neighbours 2 Nb at 2.95 Å
I ×1 at 0.4978 0.0000 0.8262; neighbours 2 Nb at 2.94 Å
O ×1 at 0.4990 0.5000 0.4323; neighbours 2 Nb at 2.02 Å, 2 Mg at 2.06 Å
O ×1 at 0.5012 0.0000 0.5682; neighbours 1 Mg at 2.00 Å, 2 Nb at 2.02 Å
O ×1 at 0.0001 0.5000 0.9294; neighbours 2 Nb at 1.76–2.27 Å
O ×1 at 0.9995 0.0000 0.4663; neighbours 2 Mg at 2.02 Å, 3 Nb at 2.05–2.21 Å
O ×1 at 0.0007 0.5000 0.5336; neighbours 3 Nb at 2.06–2.19 Å
O ×1 at 0.5010 0.5000 0.0321; neighbours 3 Nb at 2.03–2.06 Å
O ×1 at 0.9999 0.0000 0.0706; neighbours 2 Nb at 1.76–2.27 Å
O ×1 at 0.4984 0.0000 0.9676; neighbours 3 Nb at 2.03–2.05 Å
Volume 316.5 Å³ per formula unit, formation energy -819 kcal/mol

### Ag3MgP3O13
Space group P2_1/m (No. 11), 40 atoms in the conventional cell
Cell: a = 7.637 Å, b = 6.269 Å, c = 10.371 Å, β = 106.55 °
Mg ×2 at 0.2565 0.7500 0.8234; neighbours 6 O at 1.96–2.21 Å
Ag ×2 at 0.7222 0.2500 0.7220; neighbours 5 O at 1.97–2.46 Å
Ag ×2 at 0.2715 0.2500 0.6261; neighbours 5 O at 1.94–2.53 Å
Ag ×2 at 0.0000 0.5000 0.0000; neighbours 6 O at 1.97–2.55 Å
P ×2 at 0.7597 0.2500 0.4631; neighbours 4 O at 1.48–1.57 Å
P ×2 at 0.1998 0.2500 0.2983; neighbours 4 O at 1.52–1.54 Å
P ×2 at 0.6636 0.7500 0.0609; neighbours 4 O at 1.48–1.56 Å
O ×2 at 0.5850 0.7500 0.1833; neighbours 1 P at 1.55 Å, 1 Ag at 1.97 Å
O ×4 at 0.2641 0.5673 0.6442; neighbours 1 P at 1.57 Å, 1 Ag at 2.00 Å, 1 Mg at 2.20 Å
O ×2 at 0.1553 0.2500 0.4332; neighbours 1 P at 1.53 Å, 1 Ag at 1.94 Å
O ×4 at 0.7899 0.5502 0.0790; neighbours 1 P at 1.56 Å, 1 Ag at 2.02 Å, 1 Mg at 2.21 Å
O ×2 at 0.4051 0.7500 0.4743; neighbours 1 P at 1.57 Å, 1 Ag at 1.99 Å
O ×2 at 0.1459 0.7500 0.0821; neighbours 3 Ag at 1.97–1.99 Å
O ×2 at 0.9282 0.2500 0.5778; neighbours 1 P at 1.48 Å, 2 Ag at 2.46–2.53 Å
O ×4 at 0.3154 0.0613 0.2740; neighbours 1 P at 1.54 Å, 1 Ag at 1.97 Å
O ×2 at 0.5106 0.7500 0.9354; neighbours 1 P at 1.48 Å, 1 Mg at 1.96 Å
O ×2 at 0.9878 0.7500 0.8032; neighbours 1 P at 1.52 Å, 1 Mg at 2.00 Å, 2 Ag at 2.55 Å
Volume 238.0 Å³ per formula unit, formation energy -720 kcal/mol

### Ta3V7Si6
Space group P-62m (No. 189), 16 atoms in the conventional cell
Cell: a = 7.248 Å, c = 4.891 Å
Ta ×3 at 0.2313 0.0000 0.0000; neighbours 5 Si at 2.57–2.70 Å, 2 Ta at 2.90 Å, 8 V at 3.03–3.11 Å
V ×4 at 0.3333 0.6667 0.7471; neighbours 5 V at 2.42–2.97 Å, 6 Si at 2.52–2.54 Å, 3 Ta at 3.11 Å
V ×3 at 0.7389 0.0000 0.5000; neighbours 5 Si at 2.50–2.67 Å, 6 V at 2.97–3.28 Å, 4 Ta at 3.03 Å
Si ×3 at 0.3906 0.0000 0.5000; neighbours 7 V at 2.50–2.54 Å, 2 Ta at 2.70 Å
Si ×3 at 0.5926 0.0000 0.0000; neighbours 6 V at 2.52–2.67 Å, 3 Ta at 2.57–2.62 Å
Volume 222.5 Å³ per formula unit, formation energy -217 kcal/mol

### ZrAgHg2
Space group Amm2 (No. 38), 8 atoms in the conventional cell
~~~

The state of someone’s mind isn’t always obvious. For employers who face liability for psychiatric injuries caused at work, this presents pitfalls. But the Easton case has shown that the foreseeability of injury – essential to a successful claim – is difficult for employees to prove.

Mr Easton was a successful manager at B&Q. He was diagnosed with depression, and two attempted returns to work were unsuccessful. He claimed that his initial illness was caused by occupational stress, resulting from B&Q’s negligence and/or breach of duty. He also claimed that B&Q caused his relapse by not properly managing his first return to work.

The High Court held that Mr Easton’s illness was not foreseeable. He had spent 10 years managing large retail outlets. He had no history of psychiatric or psychological problems and he gave no clues that he might succumb to illness. It was also relevant that there was nothing about store managers more generally that made this a foreseeable risk.

B&Q had not breached its duty in relation to the return to work, the Court held, even though it knew by that stage that Mr Easton was vulnerable. An employer has no general obligation to make searching or intrusive enquiries; it can take what the employee tells it at face value. Mr Easton had said he was ready to return to work. He was an experienced manager and the company was entitled to act on the basis that he would be able to assess whether or not he wished to take up a particular opportunity.

So, on the facts of this case, psychiatric injury was not foreseeable. The Court also held that B&Q’s failure to undertake a risk assessment wasn’t a breach of duty. It would not have uncovered a general risk of psychiatric injury; B&Q was a pressured working environment, but no more so than other similar workplaces.

As always, these cases are fact-specific, so tread these areas carefully.

Whistleblowing – when is it ‘in the public interest’?
Chestertons v Nurmohamed

This case tested the meaning of “in the public interest” in relation to whistleblowing. These words were introduced in 2013 to prevent a worker from simply relying on a breach that is personal to him, as opposed to one that has wider implications.

Mr Nurmohamed was a director of the estate agency, Chestertons. He claimed to have been unfairly dismissed after making protected disclosures relating to the company’s financial matters. He believed that Chestertons was deliberately mis-stating costs and liabilities, and that that affected the earnings of 100 senior managers, including himself.

The tribunal held that he had been unfairly dismissed and automatically unfairly dismissed, and had been subjected to detriments on the grounds that he had made protected disclosures. A question for the Employment Appeal Tribunal (EAT) was whether the disclosures satisfied the “public interest” requirement, triggering protection. Did disclosures which were in the interest of 100 managers do the trick?

The EAT held that the public interest test comes down to the discloser’s belief. In this case, Mr Nurmohamed reasonably believed that the disclosure was in the public interest. A relatively small group may be sufficient to satisfy the public interest test, the EAT said.

It’s something to bear in mind. Don’t assume that just because an issue may not be of significance to people outside your organisation that its relevance to a particular group won’t lead to a protected disclosure.

Box-ticking saves claim
Deangate v Hatley

This one is a bit of a tribunal technicality case, but one that shows how issues around fees are being dealt with.

Tribunals must reject claims which are not accompanied by a fee or by an application to pay a reduced fee. The three claimants in this case filed online claims the day before limitation. They didn’t send in a fee, but ticked the box on the claim form confirming that they would be making that application (which they went on to do within a week of submitting the online form).

Had they done enough to comply with the tribunal rules? The company argued that the claims should be rejected because the fee had not accompanied the claims. If the claims were to be re-submitted then they would be out of time.

Unrelated to the article above, a data listing:
=====
## Crystal structures (computed, machine-learned potential, ±0.05 eV/atom)

ZnTi4S8
Space group R-3m (No. 166), 39 atoms in the conventional cell
Cell: a = 6.779 Å, c = 18.091 Å
Ti ×9 at 0.6667 0.8333 0.3333; neighbours 6 S at 2.42–2.44 Å
Ti ×3 at 0.6667 0.3333 0.3333; neighbours 6 S at 2.44 Å
Zn ×3 at 0.0000 0.0000 0.5000; neighbours 6 S at 2.50 Å
S ×18 at 0.3330 0.1665 0.4138; neighbours 3 Ti at 2.44 Å, 1 Zn at 2.50 Å
S ×6 at 0.3333 0.6667 0.4120; neighbours 3 Ti at 2.42 Å
Volume 240.0 Å³ per formula unit, formation energy -1.362 eV/atom

---

TbNi12B6
Space group Cmc2_1 (No. 36), 76 atoms in the conventional cell
Cell: a = 9.503 Å, b = 7.338 Å, c = 10.932 Å
Tb ×4 at 0.5000 0.8333 0.0027; neighbours 6 B at 2.97–3.26 Å, 18 Ni at 3.01–3.37 Å
Ni ×8 at 0.6831 0.8141 0.5627; neighbours 4 B at 2.02–2.09 Å, 7 Ni at 2.46–2.53 Å, 2 Tb at 3.19–3.27 Å
Ni ×8 at 0.6942 0.5361 0.4319; neighbours 4 B at 2.02–2.08 Å, 7 Ni at 2.46–2.65 Å, 2 Tb at 3.16–3.37 Å
Ni ×4 at 0.5000 0.4352 0.0812; neighbours 3 B at 2.10–2.17 Å, 9 Ni at 2.47–2.58 Å, 1 Tb at 3.04 Å
Ni ×8 at 0.3688 0.3425 0.7235; neighbours 3 B at 2.06–2.13 Å, 9 Ni at 2.43–2.62 Å, 1 Tb at 3.01 Å
Ni ×4 at 0.5000 0.2187 0.9014; neighbours 3 B at 1.99–2.07 Å, 9 Ni at 2.48–2.60 Å, 1 Tb at 3.04 Å
Ni ×8 at 0.1316 0.5127 0.7458; neighbours 3 B at 2.03–2.09 Å, 8 Ni at 2.43–2.65 Å, 2 Tb at 3.15–3.34 Å
Ni ×8 at 0.3694 0.6746 0.7659; neighbours 4 B at 1.97–2.08 Å, 8 Ni at 2.46–2.62 Å, 1 Tb at 3.10 Å
B ×8 at 0.2072 0.6946 0.8779; neighbours 7 Ni at 1.97–2.13 Å, 1 Tb at 3.26 Å
B ×8 at 0.2831 0.5438 0.6152; neighbours 7 Ni at 2.02–2.10 Å, 1 Tb at 3.09 Å
B ×4 at 0.5000 0.5118 0.3455; neighbours 7 Ni at 2.04–2.12 Å, 1 Tb at 3.06 Å
B ×4 at 0.5000 0.1636 0.1605; neighbours 7 Ni at 2.03–2.17 Å, 1 Tb at 2.97 Å
Volume 190.6 Å³ per formula unit, formation energy -0.369 eV/atom

---

CsHgPrSe3
Space group Cmcm (No. 63), 24 atoms in the conventional cell
Cell: a = 4.320 Å, b = 15.694 Å, c = 11.199 Å
Cs ×4 at 0.0000 0.2441 0.7500; neighbours 8 Se at 3.57–3.83 Å
Pr ×4 at 0.5000 0.0000 0.5000; neighbours 6 Se at 2.97 Å
Hg ×4 at 0.0000 0.0435 0.2500; neighbours 4 Se at 2.60–2.73 Å
Se ×4 at 0.0000 0.4369 0.2500; neighbours 2 Hg at 2.73 Å, 2 Pr at 2.97 Å, 2 Cs at 3.57 Å
Se ×8 at 0.5000 0.3749 0.5482; neighbours 1 Hg at 2.60 Å, 2 Pr at 2.97 Å, 3 Cs at 3.74–3.83 Å
Volume 189.8 Å³ per formula unit, formation energy -1.472 eV/atom

---

ZnEu2PtO6
Space group P2_1/c (No. 14), 20 atoms in the conventional cell
Cell: a = 5.369 Å, b = 5.746 Å, c = 9.336 Å, β = 124.89 °
Eu ×4 at 0.7303 0.9265 0.7505; neighbours 9 O at 2.28–3.25 Å
Zn ×2 at 0.0000 0.5000 0.0000; neighbours 6 O at 2.04–2.11 Å
Pt ×2 at 0.5000 0.5000 0.5000; neighbours 6 O at 2.01–2.02 Å
O ×4 at 0.8611 0.5420 0.7473; neighbours 1 Pt at 2.01 Å, 1 Zn at 2.04 Å, 3 Eu at 2.28–3.25 Å
O ×4 at 0.3769 0.2003 0.5576; neighbours 1 Pt at 2.02 Å, 1 Zn at 2.11 Å, 3 Eu at 2.33–2.69 Å
O ×4 at 0.2471 0.6896 0.5549; neighbours 1 Pt at 2.02 Å, 1 Zn at 2.10 Å, 3 Eu at 2.31–2.68 Å
Volume 118.1 Å³ per formula unit, formation energy -2.322 eV/atom

---

CsNaMoH2O4
Space group P2_1/c (No. 14), 36 atoms in the conventional cell
Cell: a = 6.692 Å, b = 11.221 Å, c = 10.652 Å, β = 128.88 °
Cs ×4 at 0.2968 0.8786 0.5475; neighbours 8 O at 3.05–3.36 Å, 4 H at 3.39 Å
Na ×4 at 0.9237 0.0862 0.1732; neighbours 4 O at 2.23–2.26 Å
Mo ×4 at 0.7572 0.7925 0.0080; neighbours 4 O at 1.76 Å
H ×4 at 0.6391 0.4088 0.3351; neighbours 2 Cs at 3.39 Å
H ×4 at 0.4722 0.5907 0.6642; neighbours 2 Cs at 3.39 Å
=====

It all came down to the meaning of “accompanied”. The Employment Appeal Tribunal held that it didn’t matter that the remission application wasn’t attached to the claim form at the time it was submitted. The form had given the claimants the choice of paying the fee or applying for remission and they had chosen the latter. It was enough that they showed their intention to submit the application.

Political beliefs at work
GMB Union v Henderson

With politics high on the agenda, it’s worth getting a good grasp of the legal protections that exist for people who hold philosophical beliefs. As the Employment Appeal Tribunal (EAT) pointed out in this case, these may be just as fundamental or integral to a person’s individuality and daily life as are religious beliefs.

Mr Henderson was a Regional Organiser for the GMB. A tribunal found that he was fairly dismissed for gross misconduct (upheld on appeal) but that he had suffered unlawful direct discrimination and harassment on the basis of the protected characteristics of his “left-wing democratic socialist beliefs”. The Union won its appeal of the discrimination and harassment finding.

While discrimination and harassment wasn’t proved here, this case makes some important points about the breadth of protection afforded by discrimination legislation. The tribunal found that left-wing democratic socialism is a protected belief for the purposes of the Equality Act; a decision which wasn’t challenged on appeal. The EAT went on to make clear that all qualifying philosophical and religious beliefs are protected equally in law.

The EAT also held that it is perfectly possible for a dismissal to be both fair and unlawfully discriminatory. That’s provided the tribunal makes findings of facts that are supported by evidence, that the relevant statutory test is applied correctly, and the conclusions are reached by reference to the facts found.

And finally….

It’s been reported that a bus driver from Bristol was unfairly dismissed after traces of cocaine were found in his saliva. He had never taken drugs, he said, and argued that the traces must have transferred from customers’ money to his hands and from there to the swab used for the saliva test. (Apparently banknotes do get contaminated with cocaine.) He also produced the results of a hair follicle test which showed that there had been no drugs in his body in the previous 90 days.

As well as highlighting the potential for alleged misconduct to be explained away – and the need for thoroughness in the disciplinary process – this case will be of interest to employers who rely on drug and alcohol testing at work. Remember that things may not always be what they seem.